

  • 9 years later, a venerable trinket finally dies

    Allison Robert
    Allison Robert

    There are very few items in World of Warcraft that have much of a shelf life beyond the games in which they debut. No matter how powerful and prestigious they are, they get nerfed, or their level range is restricted, or -- most commonly -- they're simply outclassed by bigger and better gear. Thunderfury lasted through early Magtheridon kills in The Burning Crusade before Blizzard nerfed its threat. The Luffa was resurrected for a few shining weeks to help guilds kill Moroes before the developers squashed its use for anyone past level 60. Even the most hotly contested BC trinket and Wrath trinkets, the Dragonspine Trophy and Deathbringer's Will, were eventually scuttled by DPS, no matter how much intra-guild bloodletting they'd inspired before. However, the Darkmoon Card: Blue Dragon somehow managed to fly under the radar for years. While it was never the best trinket in any tier outside of classic, it was still a pretty solid regen piece (albeit more so before in-combat regeneration was improved during Wrath). I got mine after Aertimus at Hotstree noted in early Wrath that it was still shockingly good almost five years after it appeared in the game, and I knew legions of healers who pulled theirs out of mothballs or went to hunt the Beasts deck themselves as a result. You never know, we all said, when it'll pop up in the middle of a sea of "better" trinkets and still be one of your best options for regen. No more. As Blizzard announced during a hotfix late on April 4 for the recent patch 5.2, the Blue Dragon "now has a reduced chance to activate its effect for characters that are level 61-69 and its effect no longer activates for characters above level 69." I guess it'll be in the bank for good now, because I just don't have the heart to get rid of a workhorse trinket that performed its job faithfully for so long.

  • Gold Capped: Inscription gold-making guide

    Basil Berntsen
    Basil Berntsen

    "Every" week, WoW Insider brings you Gold Capped, in which Basil "Euripides" Berntsen and Fox Van Allen aim to show you how to make money on the Auction House. Check out Basil's re-reboot of Call To Auction, and email Basil with your questions, comments, or hate mail! Have a scribe? Need gold? Look no farther. Inscription is one of the best gold-making professions in the game. You can make glyphs, Darkmoon cards, and all kinds of other odds and ends. Each of these markets has a characteristic time investment requirement and potential profit. Each realm is going to be different, but in general: Darkmoon cards: Scalable time investment, massive profits Glyphs: Massive time investment, low profit Odds and ends: Minimal time investment, medium profit Darkmoon cards start off simply enough: if you do your daily research, you can make a card a day. Different cards have different values, but on average, you'll make back way more than the value of the inks. You can trade cards, and the more cards you make, the better efficiency you'll have making decks. Assuming you can make a full deck for every 12 cards you produce (which is the ratio you see if you trade really well and/or produce a lot of cards), it'll cost you 120 stacks of any herb but Fool's Cap, or 75 stacks of Fool's Cap. At 40g per stack of, for example, Green Tea Leaf, that's 4800g per deck. Some decks can sell for over 20,000g.

  • The Queue: Definitely not a kitten, at all

    Michael Sacco
    Michael Sacco

    Welcome back to The Queue, WoW Insider's daily Q&A column in which the WoW Insider team answers your questions about the World of Warcraft. Mike Sacco will be your host today. I think we can all agree that the above picture is not a kitten, thus ending the cute-baby-animals theme used in header images in The Queue once and for all. The Dark Wayne asked: There's one question that's been on my mind ever since 3.3 came out: Will we be able to obtain Shadowmourne or at least Shadow's Edge in Cataclysm? If we can, will we also still be able to get the fancy box of lore trinkets that drop when you kill the LK with it? Given that it's part of the We Are Legendary guild achievement, all signs point to yes.

  • Gold Capped: How to calculate inscription costs and prices

    Lisa Poisso
    Lisa Poisso

    Every week, Gold Capped brings you tips on how to make money on the auction house. This article from inscription specialist Steve Zamboni has been brought to you by Seed, the Aol guest writer program that brings your words to WoW.com. With its myriad of materials and finished items, inscription can be one of the more complicated professions for a crafter who's trying to track his expenses and profits (or even to know if he's made a profit at all). Herb prices have changed dramatically over the past several months, dropping to record lows as farming bots proliferate and climbing just as dramatically during the ban wave that followed. After months of being spoiled by a market overflowing with cheap herbs, many players stopped paying attention to what they were paying to make each item. Now that herb prices are climbing, it's left a number of sellers scrambling to reprice their items and to take a closer look at what they're paying for their supplies.

  • The Darkmoon Faire is in town

    Daniel Whitcomb
    Daniel Whitcomb

    It's June 9th, and it's the time of the month for the Darkmoon Faire set up camp again. This time, they're stationed in Elwynn Forest, just outside of Goldshire. If you're looking for stuff to do at the Faire, or have never figured out just what it's all about, you're in luck. You can check out WoW Insider for all you need to know about getting the most out of the Faire. Check our Darkmoon Faire card deck guide for information on all the powerful trinkets you can pick up, and to find out if one of them is right for you. Check out our Darkmoon Faire ticket system guide for information on how to turn that tradeskill junk cluttering up your bank into fabulous prizes. Check out Alex's Gallery of a day at the faire to see all the fun you can have just hanging out, from food and drink to fortune telling to Tonks. Also, be sure to check if Professor Paleo or Lhara over at the exotic goods booth have any of their more valuable items up for sale: they can have potions, herbs, and even rare gems in stock from time to time. The Faire will be here until June 15th, after which time it will disappear again until July 7th, when it will return to Mulgore. Be sure to head over to Goldshire before then, and we'll see you at the Faire! %Gallery-20398%

  • The Darkmoon Faire departing until June

-- numbers from a calculation --
=====
Reaction energies, calculated (isolated molecules, 298.15 K, ±3 kJ/mol)

reaction	type	reaction enthalpy (kJ/mol)
COC(=O)c1ccc2cc(C(C)(C)C)oc2c1 + nitric acid, O[N+](=O)[O-] = COC(=O)c1ccc2cc(C(C)(C)C)oc2c1[N+](=O)[O-] + water, O	nitration of the aromatic ring with nitric acid	-86.3
CC(=O)NC=C(C)C(C)(C)C + chlorine, ClCl = CC(=CNC(=O)CCl)C(C)(C)C + hydrogen chloride, Cl	chlorination of a saturated carbon	-113.9
C=COC(=O)CC(C)C + methane, C = C=COC=O + CCC(C)C	exchange of groups with methane	45.8


## Heats of reaction (computed, isolated molecules, 298.15 K, ±4 kJ/mol)

reaction: type, ΔH (kJ/mol)
CC(=O)Nc1ccc2ccc(C(N)=O)cc2n1 + chlorine (ClCl) -> CC(=O)Nc1ccc2cc(Cl)c(C(N)=O)cc2n1 + hydrogen chloride (Cl): chlorination of the aromatic ring, -107
CC(=O)Nc1ccc2ccc(C(N)=O)nc2c1 + nitric acid (O[N+](=O)[O-]) -> CC(=O)Nc1ccc2c([N+](=O)[O-])cc(C(N)=O)nc2c1 + water (O): nitration of the aromatic ring with nitric acid, -104
CC(=O)Nc1ccc2ccc(C)cc2n1 + chlorine (ClCl) -> Cc1ccc2ccc(NC(=O)CCl)nc2c1 + hydrogen chloride (Cl): chlorination of a saturated carbon, -110
CC(=O)Nc1ccc2ccc(C)nc2c1 + nitric acid (O[N+](=O)[O-]) -> CC(=O)Nc1cc2nc(C)ccc2cc1[N+](=O)[O-] + water (O): nitration of the aromatic ring with nitric acid, -121


# Electron affinities of radicals (computed, gas phase, 298.15 K, ±0.5 kcal/mol)

radical: anion; electron affinity (kcal/mol)
CC(=O)OCC(=O)NC[NH]: CC(=O)OCC(=O)NC[NH-]; 37.0
CC(=O)O[CH]C(=O)NCN: CC(=O)O[CH-]C(=O)NCN; 39.3
CC(=O)O[CH]C(=O)NCF: CC(=O)O[CH-]C(=O)NCF; 45.2
CC(=O)O[CH]C(=O)NCCO: CC(=O)O[CH-]C(=O)NCCO; 45.8
[CH2]C(=O)OCC(=O)NCN: [CH2-]C(=O)OCC(=O)NCN; 56.5
CC(=O)OCC(=O)NCC[O]: CC(=O)OCC(=O)NCC[O-]; 57.2
[CH2]C(=O)OCC(=O)NCF: [CH2-]C(=O)OCC(=O)NCF; 59.0
[CH2]C(=O)OCC(=O)NCCO: [CH2-]C(=O)OCC(=O)NCCO; 59.8
CC(=O)OCC(=O)[N]CN: CC(=O)OCC(=O)[N-]CN; 71.8
CC(=O)OCC(=O)[N]CCO: CC(=O)OCC(=O)[N-]CCO; 76.0
CC(=O)OCC(=O)[N]CF: CC(=O)OCC(=O)[N-]CF; 76.9
=====
Back to the piece.

    Alex Ziebart
    Alex Ziebart

    Remember, tomorrow will be the last day you can attend the Darkmoon Faire this month. If you haven't had an opportunity to turn in your decks or acquire your tickets yet, you should hurry! Even if you don't want any material rewards, at least shoot yourself out of a cannon before it's all over.If you haven't finished your decks yet, you'll be waiting quite awhile for another opportunity to do so. The Darkmoon Faire will return on June 9th and no earlier. As always, if you haven't been able to visit the Faire in person for one reason or another, you can always check out our image gallery below!%Gallery-20398%

  • Darkmoon Faire calendar error [Updated]

    Daniel Whitcomb
    Daniel Whitcomb

    Many of those who were waiting to turn in their decks at the Darkmoon Faire may have to wait another month. It's been changed now, but the official events calendar for the faire showed it as coming from March 10th-16th this month, when it actually showed up in game from March 3rd-9th. When one of the people who was counting on that March 10th date posted a thread wondering what had happened, world events designer Kisirani posted. She admitted that, yes, the calendar was in error, and the faire has come and gone for the month. Unfortunately, she also went on to say that there's not really a way to get people their decks, and it's looking likely that they'll have to wait for April. She's gone over future dates to make sure they're correct, but spawning a turn-in NPC or allowing people to petition a GM for a deck turn in would be, she says, a logistical nightmare. It looks like the only option Kisirani and her team are willing to consider is respawning the faire for the week, but even that is still up in the air. Hopefully, if you had a deck waiting to turn in, or just wanted to stock up on Spiced Beef Jerky, you thought to check last week. If not, we'll have to see if the dev team decides that the calendar error deserves allowing everyone a second chance to experience the faire this month. UPDATE: It looks like Kisirani came through for us. The Darkmoon Faire will be up after tomorrow's maintenance!